**Material**
'''
## Crystal structure (calculated, machine-learned potential, ±1.2 kcal/mol per atom)

MgLa4Rh
Space group F-43m (No. 216), 96 atoms in the conventional cell
Cell: a = 14.334 Å
La ×16; neighbours 3 Rh at 2.94 Å, 3 Mg at 3.67 Å, 9 La at 3.67–3.89 Å
La ×24; neighbours 2 Rh at 2.95 Å, 2 Mg at 3.69 Å, 10 La at 3.80–3.85 Å
La ×24; neighbours 2 Mg at 3.49 Å, 2 Rh at 3.66 Å, 10 La at 3.67–3.80 Å
Mg ×16; neighbours 3 Mg at 3.17 Å, 9 La at 3.49–3.69 Å
Rh ×16; neighbours 9 La at 2.94–3.66 Å
Volume 184.1 Å³ per formula unit, formation energy −43 kcal/mol
'''

**Request**
Copy the lines above from the one with "per formula" on.

**Reply**
Volume 184.1 Å³ per formula unit, formation energy −43 kcal/mol